def handle_dataframe_per_file(cls, data, fname): data["playingSince"] = [ datetime_from_timestamp(x, "utc") for x in data["playingSince"] ] data["playingUntil"] = [ datetime_from_timestamp(x, "utc") for x in data["playingUntil"] ] return data
-- a data listing --
<<<
# Relaxed crystal structures (computed, machine-learned potential, ±5 kJ/mol per atom)

### NiFeNbO4F2
Space group Pm (No. 6), 18 atoms in the conventional cell
Cell: a = 8.226 Å, b = 3.106 Å, c = 9.123 Å, β = 101.99 °
Nb ×1 at 0.3128 0.5000 0.1152
Nb ×1 at 0.9977 0.5000 0.5902
Fe ×1 at 0.6891 0.0000 0.2938
Fe ×1 at 0.3282 0.0000 0.7319
Ni ×1 at 0.9539 0.0000 0.8794
Ni ×1 at 0.6375 0.5000 0.8116
O ×1 at 0.4846 0.0000 0.1535
O ×1 at 0.1700 0.0000 0.0262
O ×1 at 0.0943 0.0000 0.7334
O ×1 at 0.9005 0.0000 0.4683
O ×1 at 0.4031 0.5000 0.8546
O ×1 at 0.2149 0.5000 0.5738
O ×1 at 0.2616 0.5000 0.2851
O ×1 at 0.8574 0.5000 0.7495
F ×1 at 0.7363 0.0000 0.9453
F ×1 at 0.5454 0.0000 0.6722
F ×1 at 0.6255 0.5000 0.4049
F ×1 at 0.7875 0.5000 0.2109
Volume 114.0 Å³ per formula unit, formation energy -1856 kJ/mol

---

### Mg4AlSi3
Space group P4/ncc (No. 130), 32 atoms in the conventional cell, origin choice 2
Cell: a = 6.556 Å, c = 13.639 Å
Mg ×16 at 0.5629 0.4048 0.0981
Al ×4 at 0.7500 0.7500 0.2150
Si ×4 at 0.7500 0.7500 0.0160
Si ×8 at 0.3802 0.6198 0.2500
Volume 146.5 Å³ per formula unit, formation energy -41 kJ/mol

---

### LiFePO4
Space group Pnma (No. 62), 28 atoms in the conventional cell
Cell: a = 9.282 Å, b = 6.197 Å, c = 4.908 Å
Li ×4 at 0.0000 0.5000 0.0000
Fe ×4 at 0.8555 0.2500 0.4737
P ×4 at 0.8173 0.7500 0.4646
O ×4 at 0.8415 0.7500 0.7738
O ×8 at 0.8893 0.5509 0.3372
O ×4 at 0.8455 0.2500 0.8932
Volume 70.6 Å³ per formula unit, formation energy -1562 kJ/mol

---

### Pb2TeSe
Space group R-3m (No. 166), 12 atoms in the conventional cell
Cell: a = 4.425 Å, c = 21.652 Å
Te ×3 at 0.0000 0.0000 0.5000
Pb ×6 at 0.3333 0.6667 0.4113
Se ×3 at 0.3333 0.6667 0.6667
Volume 122.4 Å³ per formula unit, formation energy -163 kJ/mol


# Relaxed crystal structures (±4 kJ/mol per atom)

TlNbB2O6
Space group Pna2_1 (No. 33), 40 atoms in the conventional cell
Cell: a = 7.775 Å, b = 7.366 Å, c = 9.379 Å
Nb ×4 at 0.3434 0.7383 0.8662
Tl ×4 at 0.5042 0.7625 0.2538
B ×4 at 0.7126 0.9214 0.5789
B ×4 at 0.7656 0.5918 0.5763
O ×4 at 0.3574 0.9396 0.0025
O ×4 at 0.9329 0.1883 0.3651
O ×4 at 0.8501 0.5892 0.7024
O ×4 at 0.7165 0.7530 0.5108
O ×4 at 0.2701 0.5561 0.7141
O ×4 at 0.7741 0.9348 0.0101
Volume 134.3 Å³ per formula unit, formation energy −2403 kJ/mol

---

Rb2USe2O12
Space group Pna2_1 (No. 33), 68 atoms in the conventional cell
Cell: a = 13.527 Å, b = 11.625 Å, c = 7.663 Å
Rb ×4 at 0.0261 0.3934 0.2473
Rb ×4 at 0.4390 0.3432 0.7806
U ×4 at 0.2555 0.5997 0.0753
Se ×4 at 0.1649 0.3897 0.7500
Se ×4 at 0.3127 0.3268 0.2753
O ×4 at 0.1236 0.6159 0.0859
O ×4 at 0.3871 0.5820 0.0754
O ×4 at 0.3792 0.2716 0.1215
O ×4 at 0.1294 0.4396 0.5639
O ×4 at 0.2313 0.2701 0.7290
O ×4 at 0.2466 0.4798 0.8359
O ×4 at 0.2337 0.4219 0.1938
O ×4 at 0.2766 0.5926 0.4337
O ×4 at 0.2356 0.2283 0.3529
O ×4 at 0.0729 0.3659 0.8804
O ×4 at 0.3774 0.3859 0.4284
O ×4 at 0.4500 0.6173 0.7448
Volume 301.3 Å³ per formula unit, formation energy −2216 kJ/mol

---

SrMgSnP2O8
Space group P-1 (No. 2), 26 atoms in the conventional cell
Cell: a = 5.350 Å, b = 8.296 Å, c = 9.466 Å, α = 110.34 °, β = 106.34 °, γ = 92.89 °
Sr ×2 at 0.1107 0.2606 0.0070
Mg ×2 at 0.3789 0.6952 0.3851
Sn ×2 at 0.9844 0.1617 0.3779
P ×2 at 0.1857 0.5178 0.7472
P ×2 at 0.5512 0.0185 0.7642
O ×2 at 0.8347 0.5107 0.1068
O ×2 at 0.4496 0.4922 0.7160
O ×2 at 0.8562 0.2905 0.2247
O ×2 at 0.3102 0.8271 0.2524
O ×2 at 0.5889 0.1324 0.4020
O ×2 at 0.2397 0.0437 0.1323
O ×2 at 0.9530 0.3990 0.6003
>>>
-- end --
def handle_dataframe_per_file(cls, df, fname): if df.empty: return None df["start"] = [datetime_from_timestamp(x) if isinstance(x, int) else tz.localize(x) for x in df.start_time] df["end"] = [datetime_from_timestamp(x) if isinstance(x, int) else tz.localize(x) for x in df.end_time] del df["start_time"] del df["end_time"] return df
def load_image_texts(cls, glob_pattern_s, nrows=None): import pytesseract from PIL import Image if isinstance(glob_pattern_s, list): fnames = set() for glob_pattern in glob_pattern_s: fnames.update(set(just.glob(glob_pattern))) glob_pattern = "_".join(glob_pattern_s) else: fnames = set(just.glob(glob_pattern)) name = glob_pattern + "_" + normalize_name(cls.__name__) processed_files = get_processed_files(name) to_process = fnames.difference(processed_files) objects = [] cache = get_cache("tesseract") if nrows is not None: if not to_process: return load_df(name).iloc[-nrows:] else: to_process = list(to_process)[-nrows:] if to_process: for fname in to_process: if fname in cache: text = cache[fname] else: try: text = pytesseract.image_to_string( except OSError as e: print("ERR", fname, e) continue cache[fname] = text time = datetime_from_timestamp(os.path.getmtime(fname), "utc") data = { "text": text, "path": fname, "title": fname.split("/")[-1], "time": time } objects.append(data) data = pd.DataFrame(objects) if processed_files and nrows is None: data = pd.concat((data, load_df(name))) for x in ["time", "start", "end"]: if x in data: data = data.sort_values(x) break if nrows is None: save_df(data, name) save_processed_files(fnames | processed_files, name) else: data = load_df(name) if nrows is not None: data = data.iloc[-nrows:] return data
The piece is interrupted here by simulation data:
Crystal structures (computed, ±1.2 kcal/mol per atom)

TaCo3
Space group P6_3/mmc (No. 194), 8 atoms in the conventional cell
Cell: a = 5.161 Å, c = 4.145 Å
Ta ×2 at 0.6667 0.3333 0.7500; neighbours 12 Co at 2.58 Å, 8 Ta at 3.63–4.15 Å
Co ×6 at 0.1588 0.3176 0.7500; neighbours 8 Co at 2.46–2.70 Å, 4 Ta at 2.58 Å
Volume 47.8 Å³ per formula unit, formation energy -21 kcal/mol
Same arrangement of atoms: ZrNi3

---

TaCo2
Space group Fd-3m (No. 227), 24 atoms in the conventional cell, origin choice 2
Cell: a = 6.715 Å
Ta ×8 at 0.1250 0.6250 0.6250; neighbours 12 Co at 2.78 Å, 4 Ta at 2.91 Å
Co ×16 at 0.2500 0.5000 0.2500; neighbours 6 Co at 2.37 Å, 6 Ta at 2.78 Å
Volume 37.8 Å³ per formula unit, formation energy -16 kcal/mol
Same arrangement of atoms: UAl2, NpCo2, YCu2, CrNi2

---

TaCo3
Space group P3m1 (No. 156), 12 atoms in the conventional cell
Cell: a = 4.699 Å, c = 7.684 Å
Ta ×1 at 0.0000 0.0000 0.4500; neighbours 15 Co at 2.66–2.84 Å, 1 Ta at 2.92 Å
Ta ×1 at 0.0000 0.0000 0.0697; neighbours 12 Co at 2.73–2.80 Å, 4 Ta at 2.92–2.97 Å
Ta ×1 at 0.3333 0.6667 0.9130; neighbours 13 Co at 2.66–2.92 Å, 3 Ta at 2.97 Å
Co ×1 at 0.6667 0.3333 0.5007; neighbours 9 Co at 2.35–2.75 Å, 3 Ta at 2.74 Å
Co ×1 at 0.6667 0.3333 0.0043; neighbours 6 Co at 2.35–2.39 Å, 6 Ta at 2.76–2.80 Å
Co ×3 at 0.8352 0.6705 0.7495; neighbours 8 Co at 2.32–2.77 Å, 4 Ta at 2.66–2.80 Å
Co ×3 at 0.4960 0.9920 0.2515; neighbours 7 Co at 2.29–2.71 Å, 5 Ta at 2.73–2.92 Å
Co ×1 at 0.3333 0.6667 0.5592; neighbours 12 Co at 2.71–2.77 Å, 4 Ta at 2.72–2.84 Å
Volume 49.0 Å³ per formula unit, formation energy -15 kcal/mol
Same arrangement of atoms: ZrMn3

---

Ta2Co
Space group Cmcm (No. 63), 24 atoms in the conventional cell
Cell: a = 5.076 Å, b = 8.802 Å, c = 8.394 Å
Ta ×4 at 0.5000 0.7996 0.2500; neighbours 4 Co at 2.41–2.67 Å, 12 Ta at 2.74–4.22 Å
Ta ×4 at 0.5000 0.0000 0.5000; neighbours 4 Co at 2.53 Å, 14 Ta at 2.74–4.22 Å
Ta ×8 at 0.0000 0.1687 0.5683; neighbours 6 Co at 2.85–3.09 Å, 10 Ta at 2.91–3.18 Å
Co ×8 at 0.7535 0.0655 0.2500; neighbours 10 Ta at 2.41–3.09 Å, 2 Co at 2.50–2.57 Å
Volume 46.9 Å³ per formula unit, formation energy -8 kcal/mol
-- end --
def load(cls, file_path="~/nostalgia_data/input/shazam.json", nrows=None): shazam = pd.DataFrame( [( datetime_from_timestamp(x["timestamp"], x["timezone"]), x["track"]["heading"]["title"], x["track"]["heading"]["subtitle"], ) for x in["tags"]], columns=["time", "title", "artist"], ) return cls(shazam)
def object_to_row(cls, x): import tldextract if x["url"]: extract = tldextract.extract(x["url"]) x["domain"] = extract.domain x["domain_and_suffix"] = extract.domain + "." + extract.suffix x["url"] = x["url"] or "_".join(x["path"].split("_")[1:]) x["time"] = datetime_from_timestamp(x["time"]) x["title"] = get_title(x) return x
<<<
Relaxed crystal structures (computed, from a machine-learned potential, ±1.2 kcal/mol per atom)

CuNi3C8O24
Space group P-1 (No. 2), 36 atoms in the conventional cell
Cell: a = 7.297 Å, b = 7.864 Å, c = 9.634 Å, α = 66.08 °, β = 78.68 °, γ = 68.98 °
Cu ×1 at 0.5000 0.0000 0.0000; neighbours 4 O at 1.88–2.06 Å
Ni ×1 at 0.0000 0.0000 0.0000; neighbours 6 O at 1.93–2.18 Å
Ni ×1 at 0.5000 0.0000 0.5000; neighbours 4 O at 1.76–1.83 Å
Ni ×1 at 0.0000 0.0000 0.5000; neighbours 4 O at 1.70–1.87 Å
C ×2 at 0.1847 0.0802 0.2072; neighbours 3 O at 1.26–1.29 Å
C ×2 at 0.3427 0.9760 0.7686; neighbours 3 O at 1.26–1.32 Å
C ×2 at 0.1436 0.5827 0.2375; neighbours 2 O at 1.15–1.17 Å
C ×2 at 0.3480 0.4247 0.7598; neighbours 2 O at 1.15 Å
O ×2 at 0.1026 0.6816 0.1115; neighbours 1 C at 1.17 Å, 1 Ni at 2.18 Å
O ×2 at 0.5037 0.3293 0.8048; neighbours 1 C at 1.17 Å
O ×2 at 0.5811 0.2015 0.3824; neighbours 1 O at 1.44 Å, 1 Ni at 1.76 Å
O ×2 at 0.0218 0.1610 0.5673; neighbours 1 Ni at 1.70 Å
O ×2 at 0.1852 0.4826 0.3597; neighbours 1 C at 1.15 Å
O ×2 at 0.1934 0.5182 0.7161; neighbours 1 C at 1.15 Å
O ×2 at 0.3184 0.1424 0.1117; neighbours 1 C at 1.29 Å, 1 Cu at 1.88 Å
O ×2 at 0.2798 0.0029 0.8930; neighbours 1 C at 1.27 Å, 1 Cu at 2.06 Å, 1 Ni at 2.10 Å
O ×2 at 0.1686 0.0962 0.3372; neighbours 1 C at 1.29 Å, 1 Ni at 1.87 Å
O ×2 at 0.4046 0.0955 0.6536; neighbours 1 C at 1.26 Å, 1 Ni at 1.83 Å
O ×2 at 0.0736 0.0087 0.1778; neighbours 1 C at 1.26 Å, 1 Ni at 1.93 Å
O ×2 at 0.3444 0.8090 0.7650; neighbours 1 C at 1.32 Å, 1 O at 1.44 Å
Volume 470.9 Å³ per formula unit, formation energy -874 kcal/mol

---

ErTiClO3
Space group C2/m (No. 12), 24 atoms in the conventional cell
Cell: a = 9.689 Å, b = 3.873 Å, c = 9.690 Å, β = 106.85 °
Er ×4 at 0.2209 0.5000 0.2021; neighbours 4 O at 2.15–2.45 Å, 4 Cl at 2.78–3.10 Å
Ti ×4 at 0.1190 0.0000 0.4296; neighbours 6 O at 1.83–2.10 Å
Cl ×4 at 0.3871 0.0000 0.0963; neighbours 4 Er at 2.78–3.10 Å
O ×4 at 0.1497 0.0000 0.2488; neighbours 1 Ti at 1.86 Å, 2 Er at 2.15 Å
O ×4 at 0.3319 0.0000 0.5658; neighbours 3 Ti at 1.99–2.10 Å, 1 Er at 2.45 Å
O ×4 at 0.0786 0.0000 0.6254; neighbours 2 Ti at 1.83–2.05 Å, 1 Er at 2.16 Å
Volume 87.0 Å³ per formula unit, formation energy -472 kcal/mol

---

Hg2Xe3Te4O4F26
Space group P2_1/c (No. 14), 78 atoms in the conventional cell
Cell: a = 8.980 Å, b = 17.990 Å, c = 9.779 Å, β = 121.90 °
Hg ×4 at 0.4339 0.3942 0.4595; neighbours 3 O at 2.02–2.76 Å, 2 F at 2.61 Å
Te ×4 at 0.1522 0.2536 0.4351; neighbours 1 O at 1.82 Å, 5 F at 1.83 Å
Te ×4 at 0.6648 0.4534 0.2892; neighbours 5 F at 1.83–1.85 Å, 1 O at 1.83 Å
Xe ×4 at 0.6475 0.3093 0.9029; neighbours 2 F at 2.00 Å
Xe ×2 at 0.0000 0.5000 0.0000; neighbours 2 F at 2.00 Å
O ×4 at 0.3135 0.3270 0.5368; neighbours 1 Te at 1.82 Å, 1 Hg at 2.02 Å
O ×4 at 0.5697 0.4693 0.4126; neighbours 1 Te at 1.83 Å, 2 Hg at 2.03–2.76 Å
F ×4 at 0.6547 0.3940 0.7725; neighbours 1 Xe at 2.01 Å, 1 Hg at 2.62 Å
F ×4 at 0.6402 0.2263 0.0354; neighbours 1 Xe at 2.00 Å
F ×4 at 0.1562 0.4572 0.2201; neighbours 1 Xe at 2.00 Å, 1 Hg at 2.61 Å
F ×4 at 0.0104 0.2900 0.5022; neighbours 1 Te at 1.83 Å
F ×4 at 0.2734 0.2065 0.3558; neighbours 1 Te at 1.84 Å
F ×4 at 0.0213 0.3044 0.2438; neighbours 1 Te at 1.84 Å
F ×4 at 0.2648 0.1940 0.6161; neighbours 1 Te at 1.85 Å
F ×4 at 0.9919 0.1776 0.3424; neighbours 1 Te at 1.84 Å
F ×4 at 0.6332 0.3516 0.2769; neighbours 1 Te at 1.85 Å
F ×4 at 0.7007 0.5531 0.2832; neighbours 1 Te at 1.83 Å
>>>
def ingest(cls, author): from psaw import PushshiftAPI api = PushshiftAPI() posts = [{ "title": x.title, "time": datetime_from_timestamp(x.created_utc), "url": x.full_link, "text": x.selftext, "author": author, } for x in api.search_submissions(author=author)] cls.save_df(posts)
def handle_json(cls, data): posts = [] for post in data: if "data" not in post or not isinstance(post["data"], list): continue location = "self" title = post.get("title", "") location_res = re.findall( "(?:on|to) ([^']+)'s? [tT]imeline|posted in ([^.]+)|was with ([^.]+)[.]$", title) if location_res: location = [x for x in location_res[0] if x][0] for x in post["data"]: if "post" not in x: continue row = { "location": location, "title": x["post"], "time": datetime_from_timestamp(post['timestamp']), } posts.append(row) return posts